With marijuana going mainstream – strength, endurance and performance athletes alike are smoking the herb – but is marijuana beneficial… or harmful for fitness?
What’s up, wake and bakers…
For all you whacky tobaccy fans out there – today we’re going to talk about your herb of choice: Cannabis.
Of course, there’s a LOT of names that this medicinal plant is referred to: reefer, pot, smoke, Mary Jane, herb, ganja, puff, the devil’s lettuce…
I’m sure there’s a lot of other ones I’m missing – but I’m not a partaker – so cut me some slack.
Not that I’m against it…
On the contrary – I think in moderation – weed can be beneficial for a lot of people…
Just not for me.
I’ve tried it a handful of times – and each and every time – I’ve gotten so paranoid that I wasn’t able to relax… at all.
And before you say, “You just haven’t tried the right strain” – know that a few of my friends are cannabis connoisseurs – and I’ve tried the different strains…
It’s just not for me.

But just because it’s not for me…
Doesn’t mean it’s not for you.
However, for those of you who are fitness-minded or have some physique for fitness goals you’re trying to reach – the question is:
Is it good for you?
Well… let’s dig into it, shall we?
Dude… Relax
Now, we all know the stereotype of a pot smoker…
They’re often portrayed as someone who lacks motivation and simply lounges on a sofa, surrounded by snacks while making “stoner” observations about the world around them…
I think the best depiction of this “weedhead” is Brad Pitt in True Romance.
If you know the movie and you know HEAVY smokers – then you know it’s pretty effin’ accurate.
However, social psychologist – Angela Bryan – wrote that she had concerns about cannabis use and the increased appetite and relaxation could lead to health issues – especially obesity.
However, when you look at the actual data – research shows the opposite…
Nationwide US studies indicate that cannabis users have a lower incidence of obesity compared to non-users.
And this fact piqued Bryan’s interest – and so she conducted a study on the exercise habits of over 600 cannabis users in states where the drug is legal.
Can you guess what she found?
4 out of 5 respondents reported using marijuana before or after exercising – and these users spent MORE time exercising than those who did not use cannabis.
Now, one might attribute that to forgetfulness or lack of focus…
But no evidence points to that directly.

Despite this one small study… there really is only limited scientific research on the effects of cannabis on exercise due to federal restrictions…
So, researchers are relying on surveys and anecdotal evidence to explore the biological mechanisms involved – which means we need to take all results with a grain of salt.
That being said…
Bryan’s survey turned up other interesting information that could help you decided if you should toke up before and/or after a session.
I Dig It
Another fascinating fact her study revealed was that around 70% of respondents who used cannabis before working out – actually found exercise to be MORE enjoyable…
And while people might say that using Mary Jane makes ANY activity more fun – Bryan suggests that there are specific chemical interactions at play when it comes to exercise.
The feeling of euphoria experienced during a “runner’s high” – which is attributed to the release of endorphins in the brain – might actually originate in the endocannabinoid system.
Bryan speculates that since cannabis targets these same receptors – it could enhance those euphoric feelings during exercise.

While there is no direct evidence to support this claim – she notes that people report enjoying exercise with cannabis – which creates a positive feedback loop that motivates them to continue exercising.
That’s not all.
Bryan also suggests that cannabis could aid in exercise recovery…
As 77% of those same fitness-minded respondents who use weed surveyed – report that it helps with recovery.
While controlled studies on cannabis and recovery are lacking, to say the least…
Bryan explains that cannabis might modulate the inflammation caused by intense physical activity.
The non-psychoactive component of cannabis – CBD – has been shown to suppress pro-inflammatory cytokines and limit soreness…
While THC – the psychoactive part of cannabis – can stimulate both pro- and anti-inflammatory cytokines…. which could both prevent pain and discomfort.

'''
Calculated electron affinities of radicals (isolated molecules, 298.15 K, ±2 kJ/mol)

radical,anion,electron affinity (kJ/mol)
CCOC(=O)[C](C)O,CCOC(=O)[C-](C)O,102
CCOC(=O)[C](O)CC,CCOC(=O)[C-](O)CC,106
C[C](O)C(=O)OCS,C[C-](O)C(=O)OCS,136
CCOC(=O)[C](O)Cl,CCOC(=O)[C-](O)Cl,137
CC[C](O)C(=O)OCS,CC[C-](O)C(=O)OCS,141
C[C](O)C(=O)OCO,C[C-](O)C(=O)OCO,143
CCOC(=O)[C](O)CO,CCOC(=O)[C-](O)CO,144
CCOC(=O)[C](O)Br,CCOC(=O)[C-](O)Br,145
CC[C](O)C(=O)OCF,CC[C-](O)C(=O)OCF,146
CCOC(=O)[C](O)S,CCOC(=O)[C-](O)S,147
CCCOC(=O)[C](O)S,CCCOC(=O)[C-](O)S,147
CCOC(=O)[C](O)C=O,CCOC(=O)[C-](O)C=O,221
CCOC(=O)C([O])CC,CCOC(=O)C([O-])CC,227
CCOC(=O)C(C)[O],CCOC(=O)C(C)[O-],233
CC([O])C(=O)OCO,CC([O-])C(=O)OCO,235
CCC([O])C(=O)OCS,CCC([O-])C(=O)OCS,241
CC([O])C(=O)OCS,CC([O-])C(=O)OCS,252
CCC([O])C(=O)OCF,CCC([O-])C(=O)OCF,253
CC(O)C(=O)OC[S],CC(O)C(=O)OC[S-],256
CCOC(=O)C(O)C[O],CCOC(=O)C(O)C[O-],258
CCC(O)C(=O)OC[S],CCC(O)C(=O)OC[S-],258
CCOC(=O)C(O)[S],CCOC(=O)C(O)[S-],263
CCCOC(=O)C(O)[S],CCCOC(=O)C(O)[S-],269
CCOC(=O)C([O])CO,CCOC(=O)C([O-])CO,274
CCOC(=O)C([O])C=O,CCOC(=O)C([O-])C=O,276

-----

Acidities of N#CC(N)CC(F)F, calculated (gas phase, 298.15 K, from a machine-learned potential, ±0.5 kcal/mol)

ion formed	atom	deprotonation enthalpy (kcal/mol)
N#C[C-](N)CC(F)F	C	366.2
N#CC([NH-])CC(F)F	N	368.2
'''
(end of the data)

Not only that – THC might also help manage pain – which could further boost recovery.
But Bryan isn’t the only person studying the effects of cannabis and fitness…
Bro… I Can TOTALLY Do That
Whitney Ogle – a physical therapist and cannabis researcher at Humboldt – is also studying its effects on sports performance.
She conducted a survey of 126 people that found cannabis was used before a wide range of physical activities – 55 in total – including archery and waterskiing.
Along with increased enjoyment – the Humboldt survey respondents reported that cannabis improved their focus, concentration, and mind-body awareness – effects that elite athletes have also reported.

However, scientists have not yet identified why this happens…
Ogle’s survey also revealed that around 40% of respondents experienced negative effects after combining cannabis and exercise – such as elevated heart rate and feeling too high to continue the workout.
In 2018, researchers at McMaster University in Canada searched for studies of marijuana’s effect on athletic performance and found only THREE small studies.
Two of the studies had participants exercise before and after smoking cannabis….
While the third was merely observational.
The studies mostly reported no difference or negative effects in areas such as workout times, heart rate, and blood pressure…
With the exception of a study involving 24 participants that found an increase in forced exhalation.
Based on the small sample size and quality of the studies – which used marijuana containing only 1-2% THC compared to recreational levels in the US averaging 12% in 2014…
The authors concluded that the “effects of marijuana on athletic performance remain unclear.”
Should you smoke up before your next session?
Light It Up… Or Nahhh?
That remains to be seen…
I think it’s an individual choice.
While most of the evidence is anecdotal at best…
I think there may be some benefits to using reefer – regardless of your fitness or physique goals.
In the BJJ community – marijuana use is WIDESPREAD…
A lot of practitioners feel like they’re more “creative” when rolling high.
In fact – there’s an ENTIRE tournament called “High Rollers” – where competitors smoke a doobie together before the match – and then get to trying to submit each other…
It’s fascinating.

So, to bring this horse home…
If you like to smoke and have been worried about how you would perform in the gym – it seems like the data suggests you’ll be more than fine.
Of course – everybody’s different, right?
You may try it and not like it or vice versa…
If you do – do us all a favor and try not to pass out on the incline bench, please… it tends to be frowned upon.
Until next time…
“Never give up the ganja.” – Morgan Freeman
Editor’s Note: Man… who’d have thunk it, huh? Cannabis may be a HUGE benefit for some when it comes to training. The biggest surprise was that they trained LONGER while using it… that shocked me a little – but it got me thinking: if they’re training longer – are they staying adequately hydrated?
Sure, “cotton mouth” is a real side effect of smoking – but if they’re training longer – they may want something that will not only keep them hydrated… but ensure they’ve got the right fuel for their muscles. EAAs + HYDRATION may be the PERFECT product for partakers of the devil’s lettuce – as it will keep their muscles flushed with the nutrients they need to lift or train longer than normal. In fact – even if you don’t smoke – EAAs + HYDRATION could help fuel you for your most intense workouts… grab your supply of today!